Monday 12 Feb 2018

February 12: Romans 1 18-23

Key Verse: Romans 1 22
Although they claimed to be wise, they became fools

No matter what walk of life we are from, be it the most humble servant to the highest king or president, we all need God's gospel because it is the only way we will learn of His Salvation. There is no other way that we can be saved – these are not just the words of Christ but have been seen throughout our history time and again as people tried to buy their way through life only to fall short of the mark. Nobody can escape the wrath of God through anything that they do. No matter how good we think we are, none of us can ever think or claim we are good enough to make it to heaven without Christ's forgiveness before us.

What better way to describe hell than it being the wrath of God. For if we are not for Him, then we are against Him and then we have to face His wrath. He is our Creator and His creation is on show all around us for all of us to see. We know it is His creation, but many refuse to accept it because it would then mean they too have to give in to God's will in their lives. They too would have to give up their ways and follow Christ. There is no excuse by which we can say, “but I did not know”, because we are born with knowledge of certain things and through that we are able to know that we do have a God. Finding out just who He is, is part of our destiny.

When people do not acknowledge God, they are darkening their hearts and turning themselves into fools. They will continue to fight against the truth and all things righteous because they want to do what is right in their own eyes instead. They will continue to try to prove themselves correct against all odds. One day they will realise they can no longer hide the truth... I only hope that day is not the day they die and find out as they face Christ! God cannot be corrupted because there is no guile in Him. He cannot lie because He is the truth. We must either face up to His truth or put up with the consequences of our own lies.

Points to Ponder:
Do you always try to prove you are right?

How many times have you faced God in a speaking contest?

Sunday 11 Feb 2018

(numbers from a calculation from elsewhere)
~~~
Calculated bonds broken and formed (isolated molecules, 298.15 K, bond dissociation enthalpies in kcal/mol, ±0.5 kcal/mol):

CSCSC + [H][H] -> CSC + CS
Broken: C-S in CSCSC 66.4, H-H in [H][H] 104.1
Formed: C-H in CSC 93.5, S-H in CS 86.1
ΔH = 170.5 - 179.6 = -9.1 kcal/mol

CSCSCC(=O)O + O -> CSCO + O=C(O)CS
Broken: C-S in CSCSCC(=O)O 69.0, O-H in O 118.6
Formed: C-O in CSCO 88.1, S-H in O=C(O)CS 87.8
ΔH = 187.6 - 175.9 = 11.7 kcal/mol

CSCSCC(F)(F)F + N -> CSN + CSCC(F)(F)F
Broken: S-C in CSCSCC(F)(F)F 68.4, N-H in N 107.2
Formed: S-N in CSN 67.1, C-H in CSCC(F)(F)F 95.1
ΔH = 175.6 - 162.2 = 13.4 kcal/mol

CSCSCF + S -> CSCSCS + F
Broken: C-F in CSCSCF 105.5, S-H in S 90.9
Formed: C-S in CSCSCS 67.8, F-H in F 136.3
ΔH = 196.4 - 204.1 = -7.7 kcal/mol
~~~
Back to the article.

February 11: Proverbs 29 19

Key Verse: Proverbs 29 19
Servants cannot be corrected by mere words; though they understand, they will not respond.

It is difficult to explain to someone who has never known a servant that there is a difference between a slave and a servant. A servant is a willing helper who is being paid for the work they do whereas a slave is one who is not working willingly whether they are being paid or not. A servant (in the above context) is someone who has willingly come forward to fill the job vacancy. A servant can be anything from a home help to a qualified nurse – they may have a raft of different experience and expertise though. But how that servant conducts themselves is of the greatest importance.

If you were to take on a position at a company and work with a willing heart and work honestly as you were told what to do, your employers will continue to want you to work for them. But if you were to be dishonest and never completed you work, you would not last long. A servant is expected to do a certain amount of work for which they were taken on to do; they should be willing to do it honestly and willingly. It is when they start refusing to do that work the employer or master may become upset and start to rule with a rod instead of words – it may be the only thing that servant understands.

It is not right to think a servant will know more about what the master wants than the master themselves – nobody can know that unless they are inside the master’s head! It will not be long on before the servant does know the type of thing the master prefers or likes, but not their desires every day. The servant soon knows how to do the work but not what is required every day. We need to remember we are servants of God and not His slaves. We need to remember we should be willing workers in His camp. We have been given instruction manuals for the position (our bibles) but we do still need to go to the master every day and ask for guidance for that day. Listening to the answers of our prayers is most important because God may not be best pleased when we start acting like we know what God needs every day! When He asks, we should reply in words as well as in will and work. We can live a wonderful life as Christ's servants – so long as we are willing to prayer and obey!

Points to Ponder:
Would you take on a position as a servant?

Are you willing to be Christ's servant?

'''
Geometry, calculated (gas phase, Å, at the energy minimum):

C[C@@H](C/C=N/O)N(N)[C@]12CC[C@@H](Br)C[C@@H]1CCC[C@H]2Cl, C14H25BrClN3O

45
C14H25BrClN3O
H 1.9842 0.8340 -1.2602
Cl 0.7572 -2.5595 -1.9114
H -3.0439 2.4394 -0.0226
C 3.1110 -0.8690 -0.5953
C -0.4047 -1.9919 2.8459
H 1.6822 -1.6182 3.2045
C -1.7392 2.3712 -2.4959
C 2.7145 -0.7837 0.8742
N 0.7759 1.4806 0.9478
H 2.3333 -0.3130 -2.5414
H -1.8177 -0.6146 2.1047
H -2.6749 2.8953 -2.3148
C 1.3023 -1.3227 1.1069
H -0.7561 -2.7160 0.1708
H 1.1146 2.0769 0.1975
C 2.0558 -0.2315 -1.4904
H 1.3495 -2.3874 0.8538
H -2.2516 1.7274 -5.3412
C 0.8827 -1.2355 2.5691
H 4.0716 -0.3789 -0.7579
C -1.2729 1.2166 -0.3180
O -2.5566 2.1325 -4.5267
H 0.1678 1.7809 -1.8636
C -1.0330 -1.6926 0.4149
C -1.5046 -1.6325 1.8627
C 0.6814 -0.8586 -1.2951
Br -0.0601 -3.9332 2.7752
H -1.7928 0.4099 -0.8317
C -2.2762 1.9426 0.5710
H 3.4012 -1.3878 1.4722
H 0.3796 2.0820 1.6588
H -1.8567 -1.4360 -0.2527
H -0.5010 3.1426 -0.9597
H -0.7346 -1.8459 3.8704
H -2.7652 1.2469 1.2492
C -0.7391 2.1742 -1.4073
H -1.7742 2.7079 1.1652
N -1.4945 1.8831 -3.6469
H -0.0533 -0.3943 -1.9497
N -0.2314 0.5955 0.5090
H 2.7878 0.2421 1.2263
C 0.1918 -0.7856 0.1720
H 3.2324 -1.9139 -0.8861
H 0.7192 -0.1898 2.8406
H -2.3616 -2.2896 2.0063

Rotational constants (GHz): 0.399, 0.146, 0.137

C[C@@H](C/C=N/O)N(N)[C@]12CC[C@@H](Br)C[C@H]1CCC[C@@H]2Cl, C14H25BrClN3O

45
C14H25BrClN3O
O 4.3525 -2.1542 3.3016
C -1.5580 1.0349 -0.9332
H -2.3698 0.8017 2.9393
H -3.4352 -0.0038 -0.5864
C -3.0144 0.9908 -0.4501
C -3.1632 1.3968 1.0088
C 3.5599 -0.6412 1.9074
H -2.1601 1.0860 -3.0095
H -0.4331 0.8977 -2.7644
N 3.2619 -1.3521 2.9219
H 2.9629 1.2197 1.0668
H -4.2072 1.3185 1.3131
N 1.2258 1.7581 -0.8056
Cl -0.2401 2.2233 1.9183
C -2.2996 0.5086 1.8921
H 0.9144 2.4277 -0.1143
C 2.5194 0.2570 1.3257
H 2.5058 -0.9709 -1.9199
C -0.8383 0.5679 1.4688
H 1.7657 0.4315 2.0881
H -1.1108 -1.1278 -3.6529
C -0.6757 -1.7285 -1.6307
H 1.4772 -1.3155 0.3222
C 2.9484 -0.5474 -1.0197
H 0.8746 2.0342 -1.7115
N 0.7866 0.4461 -0.5090
H 3.3998 0.4090 -1.2782
Br -3.3184 -1.5944 -2.7396
H 3.7295 -1.2237 -0.6742
C -0.5960 0.2364 -0.0246
C -1.4126 0.5842 -2.3940
H -3.5997 1.6545 -1.0900
C -0.9384 -1.2617 -0.2066
H 4.5532 -0.7138 1.4708
H -2.8663 2.4384 1.1445
H -0.3829 -1.8762 0.5022
C 1.8855 -0.3416 0.0539
H -0.9152 -2.7856 -1.7347
H 0.3806 -1.6003 -1.8685
H 4.0166 -2.6044 4.0791
H -2.6385 -0.5275 1.8259
H -1.9916 -1.4162 0.0228
H -0.2366 -0.1016 2.0811
H -1.2552 2.0841 -0.8895
C -1.4632 -0.9190 -2.6474

Rotational constants (GHz): 0.385, 0.148, 0.128

C[C@@H](C/C=N/O)N(N)[C@]12CC[C@H](Br)C[C@H]1CCC[C@H]2Cl, C14H25BrClN3O

45
C14H25BrClN3O
H -1.3367 -1.3821 -0.2813
H 3.5060 0.1883 -2.0887
C -2.0793 -0.4070 -2.0424
C 3.5288 1.3192 -0.2383
H 0.2902 -2.0446 2.6871
H 1.2532 1.0435 -1.8436
N -3.8182 -1.8998 -2.7424
H -2.8098 -0.2482 1.3329
C -2.5903 -1.7475 -2.4415
H 4.6129 1.2805 -0.1285
H 3.3621 -0.7899 -0.6423
H 1.1006 2.2768 0.4515
H -2.8493 0.3359 -2.2535
N -0.8213 1.8398 -0.7775
H -3.3499 0.8729 0.0799
H -5.0195 -3.2253 -3.2687
H 3.1588 2.1033 1.7405
H 1.0531 2.1539 2.9349
C 2.8414 1.2665 1.1151
N -0.6878 0.5769 -0.1532
Cl 1.1101 -1.2542 -2.2794
H -1.9127 -2.5997 -2.4504
C 1.5443 0.1744 -1.2547
H 3.2885 2.2640 -0.7335
H -3.7757 -0.8296 -0.0361
H -0.9247 -0.9398 2.0623
H 0.4524 -1.9413 0.2193
H -1.2004 -0.1872 -2.6478
C 0.6117 1.3713 2.3160
H 1.7336 -0.1816 3.3204
H -1.5535 2.3585 -0.3108
O -4.0840 -3.2434 -3.0570
C 0.1475 -1.0901 2.1805
H -1.0883 1.7423 -1.7516
'''

Saturday 10 Feb 2018

February 10: Isaiah 43 2-4

Key Verse: Isaiah 43 2
When you pass through the waters, I will be with you; and when you pass through the rivers, they will not sweep over you. When you walk through the fire, you will not be burned; the flames will not set you ablaze.

It is difficult for us to understand how God could be in heaven and on earth, away from us and yet still with us. Christ's words in the New Testament show He is still God, He had always been God and He was able to descend from heaven and then ascend to heaven at the time He chose. This must have been a bit of a brain strain on the disciples until they learned why Jesus died and then remembered the words He had spoken to them previously. They had remembrance of the scriptures such as these from Isaiah which told them of how God was always going to look after them and how much he loved them.

We now have the written word from the past showing us the image the prophets had foreseen from God and the image the disciples saw as Jesus walked amongst them. They make a pretty convincing image of a God who really does care for Israel, but not just them, for us gentiles too! We now have the choice as to whether we believe these words from the prophets and the words which followed from the disciples and from Christ Himself. Christ has been lifted up onto the cross to die for us. The price has been paid. God may have shown His love by allowing whole nations to be used as sacrifice before, but He sent His Son to be the final sacrifice for all!

God has done what has been done out of His love for us. He has showed us that He loved us so much that He was willing to allow His Son to die for us, to take on our sentence so we would be allowed to be set free from our sins. His love was shown to all people of the world, no matter how good or evil. It was not just shown to the angels who were expected to follow Him no matter what. We, on the other hand do have the choice that we can turn back from our evil ways and turn to Him once more. Once we have made that simple choice, we will be safe forever. Once we have accepted God back into our lives, we are with Him forever more. What a wonderful, wonderful gift!

Points to Ponder:
Do you like getting presents?

Why do so many people refuse to open His free gift to us all?

Friday 9 Feb 2018

Next comes a data listing. The text continues afterwards.
'''
## Calculated geometry and vibrations of CC(=O)[C@@H]1CC[C@H](CCl)CC1, C9H15ClO (isolated molecules, Å, at the energy minimum)

Frequencies (harmonic, cm-1): 30, 54, 83, 114, 171, 188, 216, 225, 298, 362, 370, 425, 446, 456, 556, 612, 658, 715, 790, 793, 829, 874, 899, 932, 962, 971, 983, 1016, 1055, 1082, 1115, 1126, 1135, 1151, 1191, 1222, 1248, 1258, 1304, 1314, 1330, 1346, 1370, 1372, 1382, 1389, 1397, 1400, 1419, 1476, 1479, 1483, 1486, 1494, 1500, 1509, 1766, 2983, 2994, 3017, 3024, 3045, 3050, 3062, 3067, 3071, 3078, 3102, 3117, 3122, 3137, 3160
Zero-point energy: 142.8 kcal/mol
Entropy at 298.15 K (vibrations below 60 cm^-1 counted as 60): 446.6 J/(mol K)
Rotational constants (GHz): 1.521, 0.583, 0.544

26
CC(=O)[C@@H]1CC[C@H](CCl)CC1
Cl 0.233 -2.917 0.981
H 2.127 1.099 0.641
H 0.874 -1.383 -2.027
H -0.152 1.801 -0.320
H 0.185 1.296 2.091
H -2.382 2.482 -1.260
H -3.802 2.226 -0.208
C 0.869 -0.548 -1.322
C -0.567 -0.207 -0.930
O -2.453 1.154 1.616
C 1.648 0.174 0.977
H -1.072 -1.087 -0.530
C -2.029 1.267 0.486
C -2.913 1.769 -0.630
H -1.109 0.103 -1.825
C 0.204 0.494 1.353
C 1.801 -0.858 -0.146
H -0.277 -0.365 1.817
H 2.518 -2.460 1.100
H 2.826 -0.760 -0.525
H 1.284 0.313 -1.854
C -0.599 0.904 0.128
H 2.015 -2.967 -0.520
C 1.783 -2.308 0.313
H -3.211 0.933 -1.262
H 2.201 -0.158 1.858

-----

Isomers (calculated, gas phase, 298.15 K):

C13H20O (±0.03 eV):

| isomer | enthalpy above the lowest of these (eV) |
| --- | --- |
| OCCC1(C#CC2CCC2)CCCC1 | 2.878 |
| CC(C)COc1cccc(C(C)C)c1 | 0.453 |
| C[C@H](CO)c1cccc(C(C)(C)C)c1 | 0.215 |
| CC(C)c1cc(O)cc(C(C)(C)C)c1 | 0.000 |

C17H29N (±0.012 eV):

| isomer | enthalpy above the lowest of these (eV) |
| --- | --- |
| C(=C/[C@@]12CCCC[C@@H]1CCCC2)/[C@H]1CCCCN1 | 0.253 |
| C(=C\[C@@]12CCCC[C@@H]1CCCC2)/[C@H]1CCCCN1 | 0.140 |
| C(=C/[C@@]12CCCC[C@H]1CCCC2)/[C@H]1CCCCN1 | 0.094 |
| C(=C\[C@@]12CCCC[C@H]1CCCC2)/[C@H]1CCCCN1 | 0.000 |

C11H11NO2 (±0.01 eV):

| isomer | enthalpy above the lowest of these (eV) |
| --- | --- |
| C=C[C@H](C#N)OC/C=C\c1ccco1 | 0.075 |
| C=C[C@H](C#N)OC/C=C/c1ccco1 | 0.000 |

C6H12OSi (±0.008 eV):

| isomer | enthalpy above the lowest of these (eV) |
| --- | --- |
| O/C(=C/[SiH3])CC1CC1 | 0.044 |
| O/C(=C\[SiH3])CC1CC1 | 0.000 |

C15H27N3O4S (±0.014 eV):

| isomer | enthalpy above the lowest of these (eV) |
| --- | --- |
| O=C(CO[C@H]1CO[C@H]1NO)N[C@]12CCSC[C@@H]1CCCCCN2 | 0.322 |
| O=C(CO[C@H]1CO[C@H]1NO)N[C@@]12CCSC[C@H]1CCCCCN2 | 0.189 |
| O=C(CO[C@H]1CO[C@H]1NO)N[C@@]12CCSC[C@@H]1CCCCCN2 | 0.120 |
| O=C(CO[C@H]1CO[C@H]1NO)N[C@]12CCSC[C@H]1CCCCCN2 | 0.000 |

C12H23FN2S (±0.011 eV):

| isomer | enthalpy above the lowest of these (eV) |
| --- | --- |
| C[C@H]1S[C@H](N)C[C@H]1[C@@H](C)[C@]1(N)CC[C@@H](F)C1 | 0.063 |
| C[C@H]1S[C@@H](N)C[C@@H]1[C@H](C)[C@]1(N)CC[C@H](F)C1 | 0.020 |
| C[C@H]1S[C@@H](N)C[C@H]1[C@@H](C)[C@]1(N)CC[C@@H](F)C1 | 0.012 |
| C[C@H]1S[C@H](N)C[C@H]1[C@@H](C)[C@@]1(N)CC[C@H](F)C1 | 0.000 |

C14H18O3S (±0.03 eV):

| isomer | enthalpy above the lowest of these (eV) |
| --- | --- |
| C=C[C@H](OC/C=C/[S@@](C)=O)c1ccc(OC)cc1 | 2.972 |
| C=C[C@H](OC/C=C/S(C)(=O)=O)c1ccc(C)cc1 | 1.960 |
| C=C[C@H](C[C@@H](C=C)S(C)(=O)=O)Oc1ccccc1 | 1.844 |
| COc1ccc([C@H]2CCC=C[C@@H]2S(C)(=O)=O)cc1 | 0.967 |
| CS(=O)(=O)[C@H]1CCC(=O)[C@@H](Cc2ccccc2)C1 | 0.000 |

C15H18 (±0.011 eV):

| isomer | enthalpy above the lowest of these (eV) |
| --- | --- |
| C=C(C)/C=C(/c1ccc(C)cc1)C1CC1 | 0.020 |
| C=C(C)/C=C(\c1ccc(C)cc1)C1CC1 | 0.000 |
'''
The text goes on here.

February 9: Isaiah 45 20-25

Key Verse: Isaiah 45 22
Turn to me and be saved, all you ends of the earth; for I am God, and there is no other.

How simple are these words of the prophet Isaiah. Yet how often they are ignored! The instruction is so simple: “Draw near together”, “take counsel together”, “Turn to Me, and be saved”. God has been promising from the beginning that He would do certain things, all of which do come to pass. In other words, He has always told the truth – so when He says that He is God and we need to turn to Him to be saved, that is the absolute truth. It does not take too much reading to figure out just how true His Word is, yet people are not willing to pick it up and read it!

If we would just be willing to pick up our bibles and read them, we would find out a wonderful truth. Not only that, but if we are willing to be obedient before God, then we will find all the things of a normal Christian life just become part of our lives: the reading, the praying, the church attendance... and we will find we are happy to do them because it does fulfil our lives. Every being will bow before Him when the time comes – there is no escaping He is God and He alone is all powerful. We will all face Him at one stage or another – I just hope that you will be able to face Him with a clean heart, not because we can hope to achieve a clean heart by ourselves, but one which has been cleaned by Christ.

There is no way that we can gain righteousness other than through Christ. There is no better way to gain strength than through Christ. There is no better place to be than in His arms. There is no way God will turn His back on any of us who are willing to turn towards Him and accept Him back into our lives. He created us in the beginning. We have consistently shown we cannot figure out where we came from. He has shown how He can control our world we live in. We have shown Him we can break almost everything that we touch. But just like a loving parent, He is there to pick up the pieces – let Him be back in control of your life, don't try to run His life!

Points to Ponder:
Do you like telling people what to do?

Do you really think you can tell God what to do?

Thursday 8 Feb 2018

February 8: Romans 14 7-13

Key Verse: Romans 14 13
Therefore let us stop passing judgment on one another. Instead, make up your mind not to put any stumbling block or obstacle in the way of a brother or sister.

How easy it is to follow on from what someone else is doing – just to go with it rather than take a step back and so “no”. No matter what station in life we are from, we all need to agree not to live for ourselves and to rather live for Christ. Christians cannot be people who are “self-seeking”, that just does not compute with God; you are either for Him or against Him. Our business is not to please ourselves in as many ways as we can, but to please God – we need to keep Him in everything that we do!

But then, on the other side of the coin, we start to judge others because they do things wrong. It is certainly not our place to judge them! We can help them to see what they are doing wrong by applying the right things in our lives and encouraging them, but we have no place in telling them how bad they are... show them what God says about it, not what you think about it. God's word has been given to us so we can learn from it and pass on that knowledge – not so we can have ammunition to judge others by!

No matter whether we are Christian or non-Christian, God is still the same God. He is God of all and we must remember that one day every knee will bow, and every tongue confess that He is Lord. The last thing we want to do is to put someone off because they don't want to be “uptight” or “self-righteous” like us. Can you imagine having to confess to God how you have prevented people from coming to heaven just because you have thought you were in some way better than them and that put them off! If we remembered this single thing, we would probably not do half of the things that we do!

Points to Ponder:
Do you like pointing out others’ mistakes?

How many mistakes of yours do you hear God pointing out?